One line further on contains "Bond lengths". Quote it in full.

/*
Lowest-energy products of mixtures of solids, 0 K (computed, machine-learned potential)

3 PdF2 + 2 Sc → 3 Pd + 2 ScF3
Formation energies (kcal/mol): PdF2 -86; Sc 0; Pd 0; ScF3 -395.
ΔE = 3×(0) + 2×(-395) − 3×(-86) − 2×(0) = -532 ± 5 kcal/mol

PmBr3 + Au: no products of lower energy found

PdF4 + DyF3: no products of lower energy found
Al2Te3 + CdTe → CdAl2Te4   -23 ± 20 kJ/mol
3 Np2O5 + 10 Gd → 6 Np + 5 Gd2O3   -2670 ± 60 kJ/mol
Ce2O3 + Nb: no products of lower energy found
EuF3 + TlF3: no products of lower energy found
PtTe2 + Nd2Te3: no products of lower energy found
AsCl5 + 5 Ag → As + 5 AgCl   -295 ± 20 kJ/mol
PmCl3 + LiCl: no products of lower energy found
MnI2 + InI3: no products of lower energy found
Mn3N2 + PmN: no products of lower energy found

Bond lengths by coordination number

| bond | neighbours | average length, median (Å) | average length, middle 80% (Å) | crystals | example |
| --- | --- | --- | --- | --- | --- |
| Pd(IV)–F | 6 | 1.90 | 1.89–1.90 | 10 | Rb2PdF6 |

Lowest-energy products of mixtures of solids, 0 K

PdF4 + YF3: no products of lower energy found

12 P2O5 + 40 Gd ⟶ 8 Gd2O3 + 15 GdP + 9 GdPO4
Formation energies (eV): P2O5 -15.773; Gd 0.000; Gd2O3 -19.061; GdP -3.555; GdPO4 -20.229.
ΔE = 8×(-19.061) + 15×(-3.555) + 9×(-20.229) − 12×(-15.773) − 40×(0.000) ≈ -198.60 ± 0.8 eV
*/

Bond lengths by coordination number